Task.
How many lines further on contain "LuI3"?

Data.
=====
Relaxed crystal structure (calculated, ±0.7 kcal/mol per atom)

KNbPO5
Space group Pna2_1 (No. 33), 64 atoms in the conventional cell
Cell: a = 13.157 Å, b = 6.544 Å, c = 10.919 Å
K ×4; neighbours 9 O at 2.72–3.26 Å
K ×4; neighbours 8 O at 2.78–3.24 Å
Nb ×4; neighbours 6 O at 1.86–2.13 Å
Nb ×4; neighbours 6 O at 1.85–2.14 Å
P ×4; neighbours 4 O at 1.53–1.54 Å
P ×4; neighbours 4 O at 1.53–1.55 Å
O ×4; neighbours 1 P at 1.53 Å, 1 Nb at 2.08 Å
O ×4; neighbours 1 P at 1.53 Å, 1 Nb at 2.13 Å, 2 K at 2.82–3.20 Å
O ×4; neighbours 1 P at 1.55 Å, 1 Nb at 2.11 Å, 2 K at 2.83–3.05 Å
O ×4; neighbours 1 P at 1.54 Å, 1 Nb at 2.07 Å, 2 K at 2.91–3.24 Å
O ×4; neighbours 1 P at 1.54 Å, 1 Nb at 2.14 Å, 2 K at 2.72–2.90 Å
O ×4; neighbours 1 P at 1.54 Å, 1 Nb at 2.10 Å, 2 K at 2.90–3.03 Å
O ×4; neighbours 2 Nb at 1.86–2.03 Å, 2 K at 2.79–3.04 Å
O ×4; neighbours 1 P at 1.53 Å, 1 Nb at 2.09 Å, 1 K at 3.26 Å
O ×4; neighbours 1 P at 1.53 Å, 1 Nb at 2.11 Å, 2 K at 2.78–3.16 Å
O ×4; neighbours 2 Nb at 1.85–2.07 Å, 2 K at 2.80–2.99 Å
Volume 117.5 Å³ per formula unit, formation energy -488 kcal/mol

-----

Mixtures of solids and their lowest-energy products at 0 K (computed, from a machine-learned potential)

SiI4 + TbI3: no products of lower energy found
XeF4 + 4 Cs -> Xe + 4 CsF   -20.30 ± 0.18 eV
UO3 + Rb -> RbUO3   -2.99 ± 0.1 eV
LiI + Rb -> Li + RbI   -0.64 ± 0.06 eV


Y2O3 + Hf: no products of lower energy found
GaCl3 + MoCl4: no products of lower energy found


SbF3 + Re: no products of lower energy found

ThF4 + Hf: no products of lower energy found

CsI + CeI3: no products of lower energy found

MnO + Os: no products of lower energy found

CF4 + U -> C + UF4
Formation energies (kcal/mol): CF4 -230; U 0; C 0; UF4 -459.
ΔE = 1×(0) + 1×(-459) − 1×(-230) − 1×(0) = -229 ± 3 kcal/mol

4 CoBr2 + 3 Nb -> 4 Co + Nb3Br8
Formation energies (kcal/mol): CoBr2 -48.44; Nb 0.00; Co 0.00; Nb3Br8 -275.24.
ΔE = 4×(0.00) + 1×(-275.24) − 4×(-48.44) − 3×(0.00) ≈ -81 ± 7 kcal/mol


3 FeSe + 2 Sc → 3 Fe + Sc2Se3
Formation energies (kJ/mol): FeSe −56.7; Sc 0.0; Fe 0.0; Sc2Se3 −950.3.
ΔE = 3×(0.0) + 1×(−950.3) − 3×(−56.7) − 2×(0.0) ≈ −780 ± 30 kJ/mol

LuF3 + AgF: no products of lower energy found

LuI3 + PmI3: no products of lower energy found

DyN + AcN: no products of lower energy found

Rb2S + SrS: no products of lower energy found

PuO2 + Ir: no products of lower energy found

-----

Relaxed crystal structures (calculated, machine-learned potential, ±0.03 eV/atom)

### LiFePO4
Space group P1 (No. 1), 28 atoms in the conventional cell
Cell: a = 5.057 Å, b = 8.753 Å, c = 9.959 Å, α = 112.61 °, β = 96.42 °, γ = 90.24 °
Li ×1 at 0.8530 0.8706 0.7645; neighbours 3 O at 1.83–1.88 Å
Li ×1 at 0.3528 0.3698 0.7638; neighbours 3 O at 1.84–1.88 Å
Li ×1 at 0.1565 0.1581 0.2587; neighbours 3 O at 1.84–1.88 Å
Li ×1 at 0.6569 0.6582 0.2562; neighbours 3 O at 1.84–1.88 Å
Fe ×1 at 0.3999 0.7539 0.8876; neighbours 4 O at 1.91–2.05 Å
Fe ×1 at 0.1895 0.8706 0.3874; neighbours 4 O at 1.91–2.05 Å
Fe ×1 at 0.9005 0.2543 0.8868; neighbours 4 O at 1.91–2.05 Å
Fe ×1 at 0.6884 0.3704 0.3851; neighbours 4 O at 1.91–2.05 Å
P ×1 at 0.1463 0.4735 0.2367; neighbours 4 O at 1.52–1.54 Å
P ×1 at 0.6456 0.9734 0.2387; neighbours 4 O at 1.52–1.54 Å
P ×1 at 0.8529 0.5176 0.7411; neighbours 4 O at 1.52–1.54 Å
P ×1 at 0.3535 0.0172 0.7421; neighbours 4 O at 1.52–1.54 Å
O ×1 at 0.3083 0.3726 0.3117; neighbours 1 P at 1.54 Å, 1 Li at 1.88 Å, 1 Fe at 1.98 Å
=====

Answer.
1